Given:
____________
## Relaxed crystal structures (computed, ±0.7 kcal/mol per atom)

LiFeCO4
Space group Ccc2 (No. 37), 56 atoms in the conventional cell
Cell: a = 8.134 Å, b = 13.678 Å, c = 5.795 Å
Li ×8 at 0.5934 0.5795 0.5360
Fe ×8 at 0.9606 0.7139 0.2565
C ×8 at 0.7607 0.6009 0.9537
O ×8 at 0.6351 0.5520 0.8980
O ×8 at 0.7689 0.6416 0.1564
O ×8 at 0.8791 0.6110 0.8088
O ×8 at 0.9402 0.7802 0.5243
Volume 80.6 Å³ per formula unit, formation energy -280 kcal/mol

LiFe2C4O12
Space group P2_1 (No. 4), 38 atoms in the conventional cell
Cell: a = 7.118 Å, b = 9.585 Å, c = 7.287 Å, β = 99.23 °
Li ×2 at 0.6654 0.0675 0.2014
Fe ×2 at 0.6577 0.6384 0.2109
Fe ×2 at 0.1513 0.8570 0.6801
C ×2 at 0.4943 0.8736 0.9751
C ×2 at 0.9734 0.4750 0.0236
C ×2 at 0.4519 0.0472 0.5054
C ×2 at 0.0174 0.6140 0.4761
O ×2 at 0.6225 0.8162 0.0946
O ×2 at 0.4925 0.5065 0.0433
O ×2 at 0.6374 0.2995 0.1169
O ×2 at 0.9363 0.9941 0.1144
O ×2 at 0.0051 0.3639 0.1153
O ×2 at 0.8610 0.5711 0.0499
O ×2 at 0.5121 0.5130 0.6459
O ×2 at 0.5077 0.1582 0.6004
O ×2 at 0.3400 0.9696 0.5972
O ×2 at 0.1424 0.6698 0.6055
O ×2 at 0.9640 0.9842 0.5506
O ×2 at 0.1099 0.1920 0.6114
Volume 245.4 Å³ per formula unit, formation energy -633 kcal/mol

-----

Crystal structure (calculated, ±0.03 eV/atom)

### Fe5O2F8
Space group P1 (No. 1), 30 atoms in the conventional cell
Cell: a = 4.675 Å, b = 4.677 Å, c = 15.757 Å, α = 89.99 °, β = 89.83 °, γ = 88.78 °
Fe ×1 at 0.0397 0.9631 0.0007; neighbours 1 O at 1.84 Å, 5 F at 1.98–2.13 Å
Fe ×1 at 0.9686 0.0297 0.2006; neighbours 1 O at 1.91 Å, 5 F at 2.04–2.16 Å
Fe ×1 at 0.0184 0.0072 0.4059; neighbours 1 O at 1.81 Å, 5 F at 1.96–2.07 Å
Fe ×1 at 0.0137 0.0022 0.5959; neighbours 5 F at 1.99–2.21 Å, 1 O at 2.01 Å
Fe ×1 at 0.9723 0.0314 0.8008; neighbours 1 O at 1.90 Å, 5 F at 2.05–2.17 Å
Fe ×1 at 0.5012 0.5000 0.0991; neighbours 2 O at 1.85–1.95 Å, 4 F at 2.02–2.07 Å
Fe ×1 at 0.4803 0.4709 0.4989; neighbours 1 O at 1.93 Å, 5 F at 2.08–2.15 Å
Fe ×1 at 0.5138 0.4944 0.2917; neighbours 1 O at 1.94 Å, 5 F at 2.05–2.20 Å
Fe ×1 at 0.5125 0.4951 0.7075; neighbours 1 O at 2.00 Å, 5 F at 2.02–2.20 Å
Fe ×1 at 0.5044 0.4991 0.9012; neighbours 2 O at 1.83–1.98 Å, 4 F at 2.02–2.09 Å
O ×1 at 0.1957 0.1800 0.4932; neighbours 3 Fe at 1.81–2.01 Å
O ×1 at 0.6796 0.3228 0.1904; neighbours 3 Fe at 1.85–1.94 Å
O ×1 at 0.6845 0.3212 0.8122; neighbours 3 Fe at 1.83–2.00 Å
O ×1 at 0.3204 0.6819 0.0011; neighbours 3 Fe at 1.84–1.98 Å
F ×1 at 0.1976 0.1995 0.0933; neighbours 3 Fe at 1.98–2.16 Å
F ×1 at 0.1909 0.1929 0.3043; neighbours 3 Fe at 2.00–2.10 Å
F ×1 at 0.2005 0.2038 0.7008; neighbours 3 Fe at 2.02–2.10 Å
F ×1 at 0.2001 0.1996 0.9088; neighbours 3 Fe at 1.98–2.17 Å
F ×1 at 0.7143 0.2884 0.0012; neighbours 3 Fe at 2.07–2.13 Å
F ×1 at 0.7034 0.2895 0.3953; neighbours 3 Fe at 1.96–2.10 Å
F ×1 at 0.7011 0.2969 0.6019; neighbours 3 Fe at 1.99–2.09 Å
F ×1 at 0.2817 0.7211 0.1902; neighbours 3 Fe at 2.03–2.20 Å
F ×1 at 0.3011 0.6896 0.3910; neighbours 3 Fe at 1.98–2.15 Å
F ×1 at 0.3069 0.6891 0.6032; neighbours 3 Fe at 1.99–2.10 Å
F ×1 at 0.2850 0.7196 0.8114; neighbours 3 Fe at 2.02–2.20 Å
F ×1 at 0.8017 0.8041 0.0932; neighbours 3 Fe at 1.99–2.15 Å
F ×1 at 0.7939 0.7812 0.4913; neighbours 3 Fe at 2.02–2.21 Å
F ×1 at 0.8105 0.8146 0.3064; neighbours 3 Fe at 2.07–2.09 Å
F ×1 at 0.8034 0.8039 0.9088; neighbours 3 Fe at 1.98–2.16 Å
F ×1 at 0.8028 0.8072 0.6994; neighbours 3 Fe at 2.02–2.12 Å
Volume 172.2 Å³ per formula unit, formation energy −2.276 eV/atom
____________

Exercise:
Count the lines above that hold "P2_1"?

Solution:
1